
update: victory

2 weeks: just a little update on the situation i explained last week... i guess i wasn't the only one upset that 3 kids were being kicked out of the home... apparently a lot of different people had approached our national director expressing their concerns. so, they called a big meeting on friday with everyone involved. this was the day that the kids were supposed to go home, but instead everyone was given one last chance to speak their peace (or is it piece... i never know.) it was mainly myself, another volunteer, the school psychologist and a couple tías on the side that the kids should stay... but something really cool happened that i didn't expect. apparently 2 of our oldest kids, deborah and junior, had approached our director with their concerns about the kids being asked to leave. they were very upset about the decision and had come up with a plan to help the kids, so they were also invited to the meeting. everyone that was there got a chance to speak and voice their opinion, but it was mainly led by deborah and junior... which was so awesome to see. they're both such great kids and i was so proud of them. deborah is a strong confident girl and she stood right up in front of all these adults and explained how she believed that it was father wasson's philosophy not to ever force a kid to leave the home and how everyone here is a family and they have to stand up and help each other. junior is a great kid too, but much more quiet and soft-spoken. he read his notes from his notebook as he explained to everyone the plan he had to work closely with the boys, doing work and activities with them, to hopefully help improve their behavior. i think all the higher-ups were very impressed with the two of them, and so was i. it was so great to watch them care about something really important and try to do something to help. it was also great to see these kids act like one big family. i think that was part of fr. wasson's vision as well. it was definitely one of those situations where you see how something really great can came out of a not so great situation. in the end, a decision was made to give the boys 2 more weeks... a sort of probation period... a chance to prove that they want to change and that they want to live here in nph. so we'll see what happens. the two weeks is up the day after i leave, but until i leave i'll be working with nicolas every day and hopefully he'll figure out a way to shape up! i'm happy that at least they have been given a second chance. :)

Pasted in at this point: simulation data
Relaxed crystal structures (computed, from a machine-learned potential, ±0.9 kcal/mol per atom)

Li4WO5
Space group I4 (No. 79), 20 atoms in the conventional cell
Cell: a = 6.521 Å, c = 4.097 Å
Li ×8 at 0.5994 0.8154 0.0015; neighbours 6 O at 1.96–2.22 Å
W ×2 at 0.0000 0.0000 0.0420; neighbours 6 O at 1.84–2.26 Å
O ×8 at 0.5871 0.7738 0.4897; neighbours 1 W at 1.89 Å, 5 Li at 1.96–2.22 Å
O ×2 at 0.0000 0.0000 0.4908; neighbours 2 W at 1.84–2.26 Å, 4 Li at 2.16 Å
Volume 87.1 Å³ per formula unit, formation energy -547 kcal/mol
Same arrangement of atoms: Li4MoO5

U2Br2O
Space group P4/mmm (No. 123), 5 atoms in the conventional cell
Cell: a = 3.608 Å, c = 13.101 Å
U ×2 at 0.0000 0.0000 0.1578; neighbours 1 O at 2.07 Å, 1 Br at 2.63 Å
Br ×2 at 0.0000 0.0000 0.6416; neighbours 1 U at 2.63 Å
O ×1 at 0.0000 0.0000 0.0000; neighbours 2 U at 2.07 Å
Volume 170.5 Å³ per formula unit, formation energy -112 kcal/mol
Same arrangement of atoms: U2I2O, U2Cl2O, U2NBr2

Fe3OF5
Space group P1 (No. 1), 18 atoms in the conventional cell
Cell: a = 5.658 Å, b = 5.667 Å, c = 7.313 Å, α = 73.53 °, β = 73.44 °, γ = 71.30 °
Fe ×1 at 0.6531 0.6642 0.8462; neighbours 5 F at 1.97–2.15 Å, 1 O at 1.98 Å
Fe ×1 at 0.3351 0.3401 0.6492; neighbours 1 O at 1.83 Å, 5 F at 1.98–2.06 Å
Fe ×1 at 0.6469 0.6615 0.3270; neighbours 5 F at 2.03–2.15 Å, 1 O at 2.03 Å
Fe ×1 at 0.3377 0.3671 0.1678; neighbours 2 O at 1.82–1.89 Å, 4 F at 2.04–2.13 Å
Fe ×1 at 0.9960 0.0027 0.4950; neighbours 6 F at 1.96–2.11 Å
Fe ×1 at 0.0267 0.9807 0.0055; neighbours 1 O at 1.90 Å, 5 F at 2.04–2.18 Å
O ×1 at 0.4219 0.4228 0.3823; neighbours 3 Fe at 1.83–2.03 Å
O ×1 at 0.3049 0.6848 0.0108; neighbours 3 Fe at 1.82–1.98 Å
F ×1 at 0.0309 0.6342 0.6745; neighbours 3 Fe at 1.98–2.13 Å
F ×1 at 0.3597 0.9864 0.3151; neighbours 3 Fe at 2.03–2.10 Å
F ×1 at 0.8833 0.8902 0.3116; neighbours 3 Fe at 1.96–2.12 Å
F ×1 at 0.2500 0.2451 0.9500; neighbours 3 Fe at 2.06–2.14 Å
F ×1 at 0.5628 0.5539 0.6398; neighbours 3 Fe at 2.01–2.15 Å
F ×1 at 0.7732 0.7672 0.0324; neighbours 3 Fe at 1.97–2.09 Å
F ×1 at 0.1076 0.1160 0.6890; neighbours 3 Fe at 1.99–2.18 Å
F ×1 at 0.9735 0.3688 0.3178; neighbours 3 Fe at 2.04–2.10 Å
F ×1 at 0.6287 0.0357 0.6732; neighbours 3 Fe at 1.98–2.11 Å
F ×1 at 0.7080 0.2786 0.0128; neighbours 3 Fe at 2.04–2.15 Å
Volume 104.0 Å³ per formula unit, formation energy -479 kcal/mol

1 comment:

Mairie said...

Next comes a table of results. The piece continues afterwards.
____________
## Crystal structures (calculated, machine-learned potential, ±0.03 eV per atom)

Rb2NaCeI6
Space group Fm-3m (No. 225), 40 atoms in the conventional cell
Cell: a = 12.227 Å
Rb ×8 at 0.2500 0.2500 0.7500
Na ×4 at 0.0000 0.0000 0.5000
Ce ×4 at 0.0000 0.5000 0.5000
I ×24 at 0.7516 0.0000 0.5000
Volume 457.0 Å³ per formula unit, formation energy -16.12 eV per formula unit

Li3FeCPO7
Space group P2_1/c (No. 14), 52 atoms in the conventional cell
Cell: a = 9.490 Å, b = 6.295 Å, c = 9.392 Å, β = 115.97 °
Li ×4 at 0.3886 0.2637 0.8010
Li ×4 at 0.2141 0.0093 0.9803
Li ×4 at 0.1287 0.7497 0.1755
Fe ×4 at 0.2475 0.5172 0.9998
P ×4 at 0.0940 0.2412 0.1871
C ×4 at 0.4493 0.7584 0.8709
O ×4 at 0.4315 0.7023 0.2317
O ×4 at 0.4107 0.2780 0.0170
O ×4 at 0.3326 0.7569 0.9056
O ×4 at 0.1925 0.0525 0.1806
O ×4 at 0.1854 0.4383 0.1765
O ×4 at 0.0744 0.7594 0.9424
O ×4 at 0.0907 0.2605 0.8500
Volume 126.1 Å³ per formula unit, formation energy -28.72 eV per formula unit

---

## Crystal structures (±3 kJ/mol per atom)

### MgTi2O4
Space group Cm (No. 8), 84 atoms in the conventional cell
Cell: a = 10.567 Å, b = 5.864 Å, c = 14.642 Å, β = 90.14 °
Mg ×2 at 0.6675 0.5000 0.9611
Mg ×2 at 0.3355 0.5000 0.6682
Mg ×2 at 0.6761 0.0000 0.8356
Mg ×2 at 0.6597 0.5000 0.3308
Mg ×2 at 0.4955 0.5000 0.4992
Mg ×2 at 0.3223 0.0000 0.1667
Ti ×4 at 0.4249 0.7723 0.8353
Ti ×2 at 0.5046 0.0000 0.6198
Ti ×2 at 0.5061 0.0000 0.0093
Ti ×4 at 0.7482 0.7298 0.5012
Ti ×2 at 0.3287 0.5000 0.2896
Ti ×4 at 0.5768 0.2304 0.1593
Ti ×2 at 0.6659 0.5000 0.7178
Ti ×2 at 0.5013 0.0000 0.3752
Ti ×2 at 0.3402 0.5000 0.0360
O ×4 at 0.5753 0.7661 0.9136
O ×2 at 0.5160 0.0000 0.7516
O ×2 at 0.3440 0.0000 0.9210
O ×4 at 0.4033 0.2555 0.5746
O ×2 at 0.4929 0.5000 0.7517
O ×2 at 0.3307 0.5000 0.4160
O ×4 at 0.2692 0.2551 0.7574
O ×2 at 0.3402 0.5000 0.9103
O ×2 at 0.6786 0.0000 0.5821
O ×4 at 0.7399 0.2503 0.2482
O ×2 at 0.3255 0.0000 0.4115
O ×4 at 0.5938 0.2615 0.4230
O ×2 at 0.6579 0.5000 0.0951
O ×2 at 0.6569 0.5000 0.5832
O ×2 at 0.4945 0.5000 0.2497
O ×2 at 0.6779 0.0000 0.0788
O ×4 at 0.4140 0.7601 0.0855
O ×2 at 0.4907 0.0000 0.2435
Volume 75.6 Å³ per formula unit, formation energy −2061 kJ/mol

### Li2MnAl2O6
Space group Cmce (No. 64), 44 atoms in the conventional cell
Cell: a = 8.363 Å, b = 4.883 Å, c = 9.924 Å
Li ×8 at 0.2500 0.8963 0.2500
Mn ×4 at 0.5000 0.0000 0.0000
Al ×8 at 0.6635 0.0000 0.5000
O ×16 at 0.6715 0.8381 0.8978
O ×8 at 0.5000 0.8300 0.5963
Volume 101.3 Å³ per formula unit, formation energy −2856 kJ/mol

### SrBeLa2O5
Space group Pna2_1 (No. 33), 36 atoms in the conventional cell
Cell: a = 9.663 Å, b = 6.629 Å, c = 7.352 Å
Sr ×4 at 0.1746 0.0816 0.9806
La ×4 at 0.0249 0.5967 0.7464
La ×4 at 0.6709 0.4256 0.5280
Be ×4 at 0.8985 0.1915 0.7491
O ×4 at 0.4878 0.5192 0.7506
O ×4 at 0.5680 0.8102 0.0607
O ×4 at 0.0685 0.6968 0.4395
O ×4 at 0.7746 0.6658 0.7461
O ×4 at 0.7277 0.1374 0.7491
Volume 117.7 Å³ per formula unit, formation energy −3030 kJ/mol
____________

And you asked whether you had made a difference?